== Task ==
Count the lines further down that hold "kcal".

== Data ==
<<<
Mixtures of solids and their lowest-energy products at 0 K (calculated, from a machine-learned potential)

CoBr2 + TlBr3: no products of lower energy found

3 XeF2 + 2 In = 3 Xe + 2 InF3
Formation energies (kJ/mol): XeF2 -151.6; In 0.0; Xe 0.0; InF3 -1060.7.
ΔE = 3×(0.0) + 2×(-1060.7) − 3×(-151.6) − 2×(0.0) ≈ -1667 ± 20 kJ/mol

Ag2S + Ni = 2 Ag + NiS
Formation energies (kJ/mol): Ag2S -30; Ni 0; Ag 0; NiS -92.
ΔE = 2×(0) + 1×(-92) − 1×(-30) − 1×(0) = -62 ± 13 kJ/mol

Dy2Se3 + Ir: no products of lower energy found

* * *

CoBr2 + MnBr2: no products of lower energy found

3 PBr5 + 5 Ir -> 4 IrBr3 + PBr3 + IrP2
Formation energies (kcal/mol): PBr5 -45.7; Ir 0.0; IrBr3 -34.2; PBr3 -37.8; IrP2 -52.5.
ΔE = 4×(-34.2) + 1×(-37.8) + 1×(-52.5) − 3×(-45.7) − 5×(0.0) ≈ -90 ± 10 kcal/mol

4 As2O5 + 40 Na -> 5 Na3As + 8 Na2O + 3 Na3AsO4
Formation energies (kcal/mol): As2O5 -218.1; Na 0.0; Na3As -47.8; Na2O -98.9; Na3AsO4 -366.7.
ΔE = 5×(-47.8) + 8×(-98.9) + 3×(-366.7) − 4×(-218.1) − 40×(0.0) ≈ -1258 ± 18 kcal/mol

IrI3 + Ce -> Ir + CeI3
Formation energies (kcal/mol): IrI3 -17; Ce 0; Ir 0; CeI3 -157.
ΔE = 1×(0) + 1×(-157) − 1×(-17) − 1×(0) = -140 ± 2 kcal/mol

* * *

CoBr2 + InBr3: no products of lower energy found
FeI2 + DyI3: no products of lower energy found
Li2Se + MgSe: no products of lower energy found

* * *

Relaxed crystal structures (±0.04 eV per atom)

CoSc7Br12
Space group R-3 (No. 148), 60 atoms in the conventional cell
Cell: a = 13.737 Å, c = 9.530 Å
Sc ×18 at 0.7110 0.2161 0.1919; neighbours 5 Br at 2.71–2.92 Å
Sc ×3 at 0.6667 0.3333 0.8333; neighbours 6 Br at 2.65 Å
Co ×3 at 0.6667 0.3333 0.3333
Br ×18 at 0.9202 0.6855 0.0087; neighbours 3 Sc at 2.71–2.92 Å
Br ×18 at 0.5404 0.1572 0.9938; neighbours 3 Sc at 2.65–2.82 Å
Volume 519.2 Å³ per formula unit, formation energy -33.52 eV per formula unit

CoTb6Br10
Space group P-1 (No. 2), 17 atoms in the conventional cell
Cell: a = 7.193 Å, b = 8.968 Å, c = 8.970 Å, α = 108.55 °, β = 97.19 °, γ = 106.19 °
Tb ×2 at 0.0249 0.7007 0.4057; neighbours 5 Br at 2.81–3.00 Å
Tb ×2 at 0.8788 0.9577 0.7480; neighbours 5 Br at 2.88–3.00 Å
Tb ×2 at 0.3685 0.1390 0.6805; neighbours 5 Br at 2.80–3.01 Å
Co ×1 at 0.0000 0.0000 0.5000
Br ×2 at 0.4490 0.8161 0.5894; neighbours 4 Tb at 2.96–3.00 Å
Br ×2 at 0.9103 0.6286 0.6803; neighbours 3 Tb at 2.90–2.99 Å
Br ×2 at 0.2667 0.0871 0.9651; neighbours 3 Tb at 2.88–3.00 Å
Br ×2 at 0.3695 0.4684 0.7783; neighbours 2 Tb at 2.80 Å
Br ×2 at 0.7982 0.2693 0.8614; neighbours 3 Tb at 2.90–3.01 Å
Volume 512.1 Å³ per formula unit, formation energy -29.75 eV per formula unit

CoTh6Br15
Space group Im-3m (No. 229), 44 atoms in the conventional cell
Cell: a = 11.472 Å
Th ×12 at 0.5000 0.5000 0.2594; neighbours 5 Br at 2.92–2.98 Å
Co ×2 at 0.5000 0.5000 0.5000
Br ×6 at 0.5000 0.0000 0.5000; neighbours 2 Th at 2.98 Å
Br ×24 at 0.5000 0.2458 0.2458; neighbours 2 Th at 2.92 Å
Volume 755.0 Å³ per formula unit, formation energy -38.41 eV per formula unit

CoY6Br10
Space group P-1 (No. 2), 17 atoms in the conventional cell
Cell: a = 7.193 Å, b = 8.834 Å, c = 9.013 Å, α = 108.51 °, β = 97.22 °, γ = 105.83 °
Y ×2 at 0.4731 0.7895 0.5892; neighbours 5 Br at 2.82–2.99 Å
Y ×2 at 0.3765 0.4552 0.7505; neighbours 5 Br at 2.86–2.97 Å
Y ×2 at 0.8677 0.6409 0.6816; neighbours 5 Br at 2.76–3.00 Å
Co ×1 at 0.5000 0.5000 0.5000
Br ×2 at 0.4111 0.1257 0.6780; neighbours 3 Y at 2.86–2.99 Å
Br ×2 at 0.0515 0.6839 0.4124; neighbours 4 Y at 2.96–2.98 Å
>>>

== Answer ==
6